The technique of intaglio engraving is called glyptics (from the Greek "gluphéin" meaning "to engrave"). It first appeared in the Near East, particularly in Mesopotamia, with the manufacture of cylinder seals, as early as the third millennium BC. It then developed among the Egyptians, notably in the form of the scarab. Then came the Greeks, who used various semi-precious stones, and finally the Romans, who also developed the cameo (engraved in relief). In Antiquity, intaglios, engraved in relief, were most often set in a ring and used mainly as a seal or personal seal.

Designer of antique, archaeological and contemporary rings

Winged Lapis


Ring set with a lapis lazulli intaglio representing a winged bull with a hump set in 18K gold. 

In mythology, the bull is a symbol of strength, energy and fertility.


Persia, Sassanid period, 3rd-7th century




Coin depicting the face of a helmeted Roma on the obverse, silver and set in 18K gold.

The Phrygian helmet is adorned with a griffin’s head symbolising victorious Rome.

The X on the left is a value mark signifying that one denarius is worth 10 aces, or 10 copper coins. This denarius was almost exclusively minted in Italy between 215 and 140 BC, when new types of representation came to compete with it.


Roma, -215-140 BC


Roman temple


Ring set with a carnelian intaglio representing a temple, a very rare representation in ancient Rome.  Set in 18K gold.


753 BC-476 AD


Romantic cameo


Ring with a cameo representing a female profile, set in 18k gold, stylized gold bead ring.


Europe, Romantic period, late 18th-early 19th century


Peacock intaglio


Ring comprising a tricolour agate intaglio depicting a bird surrounded by two peacocks, surrounded by flowers.

Mounted with its negative impression, 18K gold.

Greco-Roman art -753 to 476


Three-coloured peridot


Ring consisting of a peridot stone, set in 18K gold with relief effect and sculpted silver ring.


Carnelian monkey 


Carnelian stone representing Thot.

Set in 18K gold claws.

Thoth is the son of Horus and Set. The birth of the moon is linked to the appearance of the Eye of Horus and the birth of the God Thoth. 

He plays the role of arbiter between the gods, protects Iris during her pregnancy and heals her son Horus.

He is represented as a baboon or ibis.


Egypt, New Kingdom to Roman period, 1580 to 30 BC


Agate with a deer


Agate intaglio engraved with a bucolic scene depicting a deer under a stylised tree.

Set in 18K gold with a matching impression.


Ancient Rome, VI-IV century BC


Green water beetle


Green lapis lazulli.

Set in 18K gold.

The word scarab, Kheper, is used to write the verb “to become” and to name the king’s coronation. The beetle is thus symbolic of the daily birth of the sun. A protector of the living, it is a symbol of rebirth for the dead.


Egypt, New Empire to Ptolemy, 1580-367 BC


Agathe with philosopher 


Three-coloured agathe ring depicting a philosopher’s profile. 

Glass paste mounted on 18K gold with coiled wire effects. 


Ancient Roma, 753 BC – 476 AD




Carnelian amulet representing the Apis bull, set in 18K gold.

Apis, the sacred bull, was venerated as a symbol of fertility and physical strength.


Egypt, New Kingdom to Roman period, 1580 to 30 BC


Golden lava


Ring consisting of a lava stone with a gold bead in the centre.


Silver set in gold


Golden lion


Carnelian cylinder representing a surprising bucolic scene, a priest and a lion under a tree.

Mounted with a facing impression, 18 K gold. 


Ancient Rome, VI-IV century BC


Senet ring


Ring consisting of a dice from the Senet game, in the shape of a cylinder, made of lapis lazuli. 

Senet, which can be compared to our game of goose, had a board with thirty squares. It was highly prized by the aristocracy, and is often depicted in frescoes showing a pharaoh, queen or nobleman playing with a god to symbolise his passage into the afterlife and his right to enter the kingdom of Osiris.


Egypt, New Kingdom to Roman period, 1550 to 30 BC


Cocktail ring 


Surmounted by a cushion-shaped hessonite garnet, set in 18K gold with interlaced wires. 


France, 50’s




Stone from Ceylon, set in 18k gold and hammered silver


Millefiori pearl


Mosaic, earthenware, representing coloured flowers on a green background. Set on 18K gold and silver ring.

In their original function, these pearls were not coins, but decorative jewellery or talismans.


Ancient Roma, 50 BC to 350 AD


Lapis Ibex


Lapis blue glass bead scarab engraved with an ibex. Mounted in 18k gold with a silver ring.


Orient, V to IV BC


Precious cameo


Cameo representing a woman’s profile. Mounted in 18k gold. The cameo, like the intaglio, refers to the art of glyptics. Unlike intaglios, which are engraved in relief, cameos are worked in relief. 

It takes its name from the Italian “cameo”, certainly in reference to the cameo of coloured layers in the stones used.


Its heyday was during the reign of the emperor Augustus, in the 1st century AD.


Diamond breastplate


Ring consisting of a gold breastplate button with an old-cut diamond in the centre.


France, 19th century

The first coin was created around 650 BC in the Mediterranean basin. Its inventor was Gyges, a king of Lydia, a country in Asia Minor near the Aegean Sea. Before that, however, China was one of the first countries in the world to use cowrie shells as currency, as early as the end of the Neolithic period. Some pieces were produced in hundreds, others in thousands, but they all come from the depths of time, reminding us that trade between humans is as old as the hills, but that it did not prevent beauty from expressing itself through this simple everyday object.



Ring consisting of a silver piece representing Artaban II, bareheaded with a triple headband and a bow falling behind the neck, mounted in 18K gold. 


Kingdom of Parthia, 12 to 40 A.D.


Alexander the Great


Ring consisting of a tetradrachm of Alexander the Great bearing the horn of the god Ammon, on the reverse Athena, goddess of war and wisdom. Mounted in 18K gold

Alexander was born in 356 BC, the son of Philip II, King of Macedonia, who was assassinated in 336. At the age of 20, Alexander embarked on a series of conquests, penetrating the Asian continent as far as the Indus, conquering Anatolia, Lebanon, Egypt and Persia, and founding numerous cities. 

This epic came to an abrupt end in Babylon: Alexander, who was suffering from a high fever, died in 323 without an heir.


Thrace, 306 to 282 BC


Solidus Theodosius


Solidus struck in Constantinople, representing Theodosius II, in 24K gold

Theodosius II, Emperor of the East, was an educated ruler who founded the University of Constantinople, then the capital of the Roman Empire.


Constantinople, 402-450


Carved Alexander

Ring consisting of a tetradrachm of Alexander the Great bearing the horn of the god Ammon

Set in 18K gold with relief texture

Thrace, 306 to 282 BC


Creation of unique and exclusive jewellery, entirely hand-mounted and resolutely contemporary. I work with amulets, coins and intaglios from ancient civilisations such as Greece, Babylon, Egypt, Rome and Mesopotamia. Each piece is appraised, its integrity respected – no glue, no drilling – and transformed into a luxury jewel.

[Task]
Give each line further on that contains "machine-learned".

[Data]
____________
## Computed enthalpies of homolysis (isolated molecules, 298.15 K, ±0.5 kcal/mol)

### C#CC=CCNC(C)=O

bond: radicals formed | enthalpy of homolysis (kcal/mol)
- C-C: [C]#C + [CH]=CCNC(C)=O | 138.7
- C-C: [CH]=CC#C + [CH2]NC(C)=O | 97.0
- C-N: C#CC=C[CH2] + CC([NH])=O | 76.8
- C-N: C#CC=CC[NH] + C[C]=O | 96.5
- C-C: C#CC=CCN[C]=O + [CH3] | 88.5
- C-H: [C]#CC=CCNC(C)=O + [H] | 130.2
- C-H: C#C[C]=CCNC(C)=O + [H] | 102.1
- C-H: C#CC=[C]CNC(C)=O + [H] | 110.9
- C-H: C#CC=C[CH]NC(C)=O + [H] | 76.4
- N-H: C#CC=CC[N]C(C)=O + [H] | 108.5
- C-H: C#CC=CCNC([CH2])=O + [H] | 98.5

### COCC1CSCS1

- C-O: [CH3] + [O]CC1CSCS1 | 83.1
- C-O: C[O] + [CH2]C1CSCS1 | 85.4
- C-C: [CH2]OC + [CH]1CSCS1 | 79.3
- C-H: [CH2]OCC1CSCS1 + [H] | 97.1
- C-H: CO[CH]C1CSCS1 + [H] | 95.5
- C-H: COC[C]1CSCS1 + [H] | 92.6
- C-H: COCC1[CH]SCS1 + [H] | 92.4
- C-H: COCC1CS[CH]S1 + [H] | 86.5

### C=CCC(C=C)NC=CCO

- C-C: [CH]=C + [CH2]C(C=C)NC=CCO | 102.0
- C-C: [CH2]C=C + C=C[CH]NC=CCO | 54.7
- C-C: C=CC[CH]NC=CCO + [CH]=C | 91.2
- C-N: C=C[CH]CC=C + [NH]C=CCO | 58.4
- C-N: C=CCC([NH])C=C + [CH]=CCO | 101.3
- C-C: [CH]=CNC(C=C)CC=C + [CH2]O | 99.9
- C-O: [CH2]C=CNC(C=C)CC=C + [OH] | 76.5
- C-H: [CH]=CCC(C=C)NC=CCO + [H] | 111.2
- C-H: C=[C]CC(C=C)NC=CCO + [H] | 107.9
- C-H: C=C[CH]C(C=C)NC=CCO + [H] | 86.6
- C-H: C=CC[C](C=C)NC=CCO + [H] | 80.5
- C-H: C=[C]C(CC=C)NC=CCO + [H] | 109.0
- C-H: [CH]=CC(CC=C)NC=CCO + [H] | 110.6
- N-H: C=CCC(C=C)[N]C=CCO + [H] | 86.1
- C-H: C=CCC(C=C)N[C]=CCO + [H] | 107.7
- C-H: C=CCC(C=C)NC=[C]CO + [H] | 112.0
- C-H: C=CCC(C=C)NC=C[CH]O + [H] | 81.6
- O-H: C=CCC(C=C)NC=CC[O] + [H] | 104.4

-----

# Bonds broken and formed (calculated, isolated molecules, 298.15 K, bond dissociation enthalpies in kJ/mol, machine-learned potential, ±2 kJ/mol)

C=CN1CCN(CO)CC1 + hydrogen peroxide (OO) -> OCO + C=CN1CCN(O)CC1; broken C-N in C=CN1CCN(CO)CC1 318, O-O in hydrogen peroxide (OO) 210; formed C-O in OCO 413, N-O in C=CN1CCN(O)CC1 266; ΔH 528 - 679 = -151 kJ/mol
____________

[Answer]
# Bonds broken and formed (calculated, isolated molecules, 298.15 K, bond dissociation enthalpies in kJ/mol, machine-learned potential, ±2 kJ/mol)